== Input ==
+++
Crystal structures of F2 (computed, ±7 meV/atom)

a) C2/m, 30.6 Å³ per formula unit, energy above the lowest 0 meV/atom
b) Cmce, 30.9 Å³ per formula unit, energy above the lowest 0 meV/atom
c) P1, 32.3 Å³ per formula unit, energy above the lowest 4 meV/atom
d) P1, 47.1 Å³ per formula unit, energy above the lowest 234 meV/atom
e) P-1, 31.6 Å³ per formula unit, energy above the lowest 3 meV/atom
f) Cmce, 30.6 Å³ per formula unit, energy above the lowest 0 meV/atom
g) C2/c, 30.9 Å³ per formula unit, energy above the lowest 0 meV/atom

* * *

Reactions of KF with fluorides of group 14 (±6 kJ/mol)

| element | reaction | reaction energy per formula unit formed (kJ/mol) |
| --- | --- | --- |
| Si | SiF4 + 2 KF ⟶ K2SiF6 | -201 |
| Ge | GeF4 + 2 KF ⟶ K2GeF6 | -246 |
| Sn | SnF4 + 2 KF ⟶ K2SnF6 | -200 |

* * *

Reactions of KF with fluorides of the pnictogens

P: reaction PF5 + KF ⟶ KPF6; energy per formula unit of product -152 kJ/mol. As: reaction AsF5 + KF ⟶ KAsF6; energy per formula unit of product -195 kJ/mol. Sb: reaction SbF5 + KF ⟶ KSbF6; energy per formula unit of product -194 kJ/mol.

* * *

Reactions of CuF2 with fluorides of the alkali metals (±4 kJ/mol)

element  reaction             energy per formula unit of product (kJ/mol)
Li       LiF + CuF2 ⟶ LiCuF3  11
Na       NaF + CuF2 ⟶ NaCuF3  -14
K        KF + CuF2 ⟶ KCuF3    -50
Rb       RbF + CuF2 ⟶ RbCuF3  -58

* * *

Reactions of NaF with fluorides of the 3d metals (±0.8 kcal/mol)

element: Mn, Fe, Co, Ni, Cu, Zn
reaction: MnF2 + NaF -> NaMnF3, FeF2 + NaF -> NaFeF3, CoF2 + NaF -> NaCoF3, NiF2 + NaF -> NaNiF3, CuF2 + NaF -> NaCuF3, ZnF2 + NaF -> NaZnF3
energy per formula unit of product (kcal/mol): -2, -2, -3, -4, -3, -3

* * *

Reactions of solids, 0 K

3 ZrF4 + PrF3 -> PrZr3F15
Formation energies (eV): ZrF4 -19.887; PrF3 -17.618; PrZr3F15 -76.965.
ΔE = 1×(-76.965) − 3×(-19.887) − 1×(-17.618) ≈ 0.31 ± 0.14 eV

3 PbF2 + 2 FeF3 -> Pb3Fe2F12
Formation energies (eV): PbF2 -6.965; FeF3 -10.328; Pb3Fe2F12 -42.001.
ΔE = 1×(-42.001) − 3×(-6.965) − 2×(-10.328) ≈ -0.45 ± 0.12 eV

SbF3 + 2 CsF -> Cs2SbF5
Formation energies (eV): SbF3 -9.673; CsF -5.755; Cs2SbF5 -22.474.
ΔE = 1×(-22.474) − 1×(-9.673) − 2×(-5.755) ≈ -1.29 ± 0.06 eV

* * *

Reactions of KF with fluorides of group 13 (±1 kcal/mol)

element,reaction,energy per formula unit of product (kcal/mol)
B,BF3 + KF → KBF4,-39
Al,AlF3 + KF → KAlF4,-13
Ga,GaF3 + KF → KGaF4,-16
Tl,TlF3 + KF → KTlF4,-14

* * *

Reactions of RbF with fluorides of group 14 (±1.5 kcal/mol)

element  reaction                energy per formula unit of product (kcal/mol)
Si       SiF4 + 2 RbF = Rb2SiF6  -54
Ge       GeF4 + 2 RbF = Rb2GeF6  -65
Sn       SnF4 + 2 RbF = Rb2SnF6  -56

-----

Relaxed crystal structure (computed, from a machine-learned potential, ±3 kJ/mol per atom)

### Li3NiCAsO7
Space group P2_1/m (No. 11), 26 atoms in the conventional cell
Cell: a = 4.954 Å, b = 6.447 Å, c = 8.387 Å, β = 94.97 °
Li ×2 at 0.7126 0.2500 0.5985; neighbours 4 O at 1.89–2.10 Å
Li ×4 at 0.2475 0.0144 0.7654; neighbours 5 O at 2.07–2.26 Å
Ni ×2 at 0.7084 0.7500 0.8220; neighbours 6 O at 1.98–2.18 Å
As ×2 at 0.7774 0.2500 0.9155; neighbours 4 O at 1.66–1.69 Å
C ×2 at 0.8175 0.7500 0.5348; neighbours 3 O at 1.28 Å
O ×2 at 0.1166 0.2500 0.6098; neighbours 1 C at 1.28 Å, 3 Li at 2.00–2.07 Å
O ×2 at 0.5702 0.7500 0.5679; neighbours 1 C at 1.28 Å, 1 Li at 1.89 Å, 1 Ni at 2.18 Å
O ×2 at 0.0021 0.7500 0.6531; neighbours 1 C at 1.29 Å, 1 Ni at 2.12 Å, 2 Li at 2.25 Å
+++

== To do ==
Count the lines before this that hold "cell".

== Result ==
1